== Exercise ==
Write out the material further on again, unchanged.

== Given ==
<<<
Relaxed crystal structure (calculated, from a machine-learned potential, ±0.05 eV/atom)

HoMnGa
Space group P-62m (No. 189), 9 atoms in the conventional cell
Cell: a = 7.726 Å, c = 3.403 Å
Ho ×3 at 0.6201 0.0000 0.5000; neighbours 5 Mn at 2.94–2.95 Å, 6 Ga at 3.07–3.15 Å, 6 Ho at 3.40–4.18 Å
Mn ×2 at 0.6667 0.3333 0.0000; neighbours 3 Ga at 2.76 Å, 6 Ho at 2.95 Å, 2 Mn at 3.40 Å
Mn ×1 at 0.0000 0.0000 0.5000; neighbours 6 Ga at 2.81 Å, 3 Ho at 2.94 Å, 2 Mn at 3.40 Å
Ga ×3 at 0.0000 0.2897 0.0000; neighbours 4 Mn at 2.76–2.81 Å, 6 Ho at 3.07–3.15 Å
Volume 58.6 Å³ per formula unit, formation energy -0.339 eV/atom
>>>

== Solution ==
Relaxed crystal structure (calculated, from a machine-learned potential, ±0.05 eV/atom)

HoMnGa
Space group P-62m (No. 189), 9 atoms in the conventional cell
Cell: a = 7.726 Å, c = 3.403 Å
Ho ×3 at 0.6201 0.0000 0.5000; neighbours 5 Mn at 2.94–2.95 Å, 6 Ga at 3.07–3.15 Å, 6 Ho at 3.40–4.18 Å
Mn ×2 at 0.6667 0.3333 0.0000; neighbours 3 Ga at 2.76 Å, 6 Ho at 2.95 Å, 2 Mn at 3.40 Å
Mn ×1 at 0.0000 0.0000 0.5000; neighbours 6 Ga at 2.81 Å, 3 Ho at 2.94 Å, 2 Mn at 3.40 Å
Ga ×3 at 0.0000 0.2897 0.0000; neighbours 4 Mn at 2.76–2.81 Å, 6 Ho at 3.07–3.15 Å
Volume 58.6 Å³ per formula unit, formation energy -0.339 eV/atom